Python colorama.Fore 模块,LIGHTWHITE_EX 实例源码

Unrelated to the text above, a data listing:
____________
## Crystal structure (computed, from a machine-learned potential, ±0.7 kcal/mol per atom)

MgSnSi2O6
Space group C2/c (No. 15), 40 atoms in the conventional cell
Cell: a = 10.639 Å, b = 9.550 Å, c = 5.411 Å, β = 109.21 °
Mg ×4 at 0.0000 0.7038 0.7500; neighbours 4 O at 1.94–1.96 Å
Si ×8 at 0.7695 0.5961 0.2802; neighbours 4 O at 1.60–1.65 Å
Sn ×4 at 0.0000 0.8520 0.2500; neighbours 4 O at 2.12–2.30 Å
O ×8 at 0.7740 0.4877 0.0488; neighbours 2 Si at 1.64 Å
O ×8 at 0.9075 0.6833 0.3774; neighbours 1 Si at 1.62 Å, 1 Mg at 1.94 Å, 1 Sn at 2.12 Å
O ×8 at 0.1397 0.8083 0.6687; neighbours 1 Si at 1.60 Å, 1 Mg at 1.96 Å, 1 Sn at 2.30 Å
Volume 129.8 Å³ per formula unit, formation energy -638 kcal/mol
____________
The text goes on here.


项目:bonobo    作者:python-bonobo    | 项目源码 | 文件源码
def filter(self, record):
        record.spent = record.relativeCreated // 1000
        if iswindows:
            record.fg = ''
        elif record.levelname == 'DEBG':
            record.fg = Fore.LIGHTBLACK_EX
        elif record.levelname == 'INFO':
            record.fg = Fore.LIGHTWHITE_EX
        elif record.levelname == 'WARN':
            record.fg = Fore.LIGHTYELLOW_EX
        elif record.levelname == 'ERR ':
            record.fg = Fore.LIGHTRED_EX
        elif record.levelname == 'CRIT':
            record.fg = Fore.RED
            record.fg = Fore.LIGHTWHITE_EX
        return True
项目:TyStrings    作者:luckytianyiyan    | 项目源码 | 文件源码
def success(self, msg, *args, **kwargs):
        self._log(SUCCESS, BEERS_EMOJI + ' ' + Fore.LIGHTWHITE_EX + msg + Fore.RESET, args, **kwargs)
项目:TyStrings    作者:luckytianyiyan    | 项目源码 | 文件源码
def addition(self, msg, *args, **kwargs):
        self._log(ADDITION, BEERS_EMOJI + ' ' + Fore.LIGHTWHITE_EX + msg + Fore.RESET, args, **kwargs)
项目:bonobo-docker    作者:python-bonobo    | 项目源码 | 文件源码
def _enable_shell_colors():
    import sys
    from colorama import Fore
    sys.ps1 = Fore.LIGHTWHITE_EX + '?? >' + Fore.RESET + ' '
    sys.ps2 = Fore.BLACK + '..' + Fore.LIGHTBLACK_EX + '.' + Fore.RESET + ' '
项目:toruk    作者:brokensound77    | 项目源码 | 文件源码
def info_format(print_type, text):
    # info, prompt, alert, sleep
    lb = '{0}[{1}'.format(Fore.LIGHTGREEN_EX, Style.RESET_ALL)
    rb = '{0}]{1}'.format(Fore.LIGHTGREEN_EX, Style.RESET_ALL)
    new_text = Fore.LIGHTWHITE_EX + text + Style.RESET_ALL
    if print_type == 'info':
        return '{0}{1}*{2}{3} {4}'.format(lb, Fore.LIGHTGREEN_EX, Style.RESET_ALL, rb, new_text)
    elif print_type == 'prompt':
        return '{0}{1}${2}{3} {4}'.format(lb, Fore.LIGHTYELLOW_EX, Style.RESET_ALL, rb, new_text)
    elif print_type == 'alert':
        return '{0}{1}!{2}{3} {4}'.format(lb, Fore.LIGHTRED_EX, Style.RESET_ALL, rb, new_text)
    elif print_type == 'sleep':
        return '{0}-{1} {2}'.format(lb, rb, new_text)
项目:toruk    作者:brokensound77    | 项目源码 | 文件源码
def get_alerts(customer_name, status, quiet=False):
    """ gets alerts """
    # There are 3 other v1 posts passed per customer with varying payloads.The dictionary below is required to return
    # the necessary data; modifying it can break the request (needs more testing). I know it is not pep8 (too long)
    data_dict = {"name":"time","min_doc_count":0,"size":5,"type":"date_range","field":"last_behavior","date_ranges":[{"from":"now-1h","to":"now","label":"Last hour"},{"from":"now-24h","to":"now","label":"Last day"},{"from":"now-7d","to":"now","label":"Last week"},{"from":"now-30d","to":"now","label":"Last 30 days"},{"from":"now-90d","to":"now","label":"Last 90 days"}]},{"name":"status","min_doc_count":0,"size":5,"type":"terms","field":"status"},{"name":"severity","min_doc_count":0,"size":5,"type":"range","field":"max_severity","ranges":[{"from":80,"to":101,"label":"Critical","id":4},{"from":60,"to":80,"label":"High","id":3},{"from":40,"to":60,"label":"Medium","id":2},{"from":20,"to":40,"label":"Low","id":1},{"from":0,"to":20,"label":"Informational","id":0}]},{"name":"scenario","min_doc_count":0,"size":0,"type":"terms","field":"behaviors.scenario"},{"name":"assigned_to_uid","min_doc_count":1,"size":5,"type":"terms","field":"assigned_to_uid","missing":"Unassigned"},{"name":"host","min_doc_count":1,"size":5,"type":"terms","field":"device.hostname.raw","missing":"Unknown"},{"name":"triggering_file","min_doc_count":1,"size":5,"type":"terms","field":"behaviors.filename.raw"}
    s10 ='', headers=header,
        if len(s10.json()['resources']) > 0:
            # print(json.dumps(s10.json(), indent=4))  # full json data set!
            cust_data = s10.json()
            for bucket in cust_data['resources']:
                if bucket['name'] == 'status':
                    for value in bucket['buckets']:
                        if value['label'] in status:
                            if 'count' in value and value['count'] > 0:
                                alert_str = info_format('alert', '{0}{1}{2} alert(s) detected!\n'.format(
                                    Fore.LIGHTRED_EX, value['count'], Fore.LIGHTWHITE_EX))
                                alert_str += '----> {0}{1}{2}'.format(Fore.LIGHTGREEN_EX, customer_name, Style.RESET_ALL)
                    # print(json.dumps(bucket['buckets'], indent=4))  # for testing!
                                return alert_str
    except KeyError:
        if not quiet:
            return info_format('alert', 'There was an issue retrieving alerts for {0}. Skipping...'.format(customer_name))
            return None
项目:hypy    作者:avanzzzi    | 项目源码 | 文件源码
def create_tree(table: dict,
                root: str,
                mark: str,
                f_pid: str="pid",
                f_id: str="id",
                f_label: str="item",
                f_ctime: str="ctime",
                v_none: str="null",
                colors: bool=False) -> str:
    Creates the ascii checkpoint tree.

        table: List of checkpoints as a table.
        root: Root label of the tree.
        mark: Current snapshot name. Mark the element with an '*'
        f_pid: Field of the table that contains the parent id of the node.
        f_id: Field of the table that contains the id of the node.
        f_label: Field with the label of the node.
        f_ctime: Field with the timestamp creation date.
        v_none: Value to be used for empty fields.
        colors: Use colors in the tree output.
        A string containing the tree of snapshots
    items = [(c[f_pid], c[f_id]) for c in table]
    tree = {root: OD()}
    inserted = []

    while [x[1] for x in items if x[1] not in inserted]:
        for parent, item in items:
            if parent == v_none:
                parent = root
            inserts = walk(tree, parent, item)

    tr = LeftAligned()
    tr_tree = tr(tree)

    for cell in table:
        if cell[f_label] == mark:
            cell[f_label] = "{}*".format(cell[f_label])

        if colors:
            tr_tree = tr_tree.replace(cell[f_id],
                                      "{}{} {}({}){}".format(
            tr_tree = tr_tree.replace(cell[f_id],
                                      "{} ({})".format(
    return tr_tree